If you’re in the Northern Hemisphere, we’re nearing the end of the summer, and that means that cucumbers are in season and dirt cheap now. If you’re a gardener, you most likely have cucumbers coming out of your ears by now, and you’re probably on the lookout for more things to do with those yummy cukes.

Of course, the answer to the cucumber dilemma is nearly always pickles! Fortunately, there are so many variety of cucumber pickles to make that you’ll never run out of ideas or get bored from repetition. You can make hot and spicy pickles, you can make very sour vinegar pickles, you can make bread and butter pickles, sweet and sour pickles, half sour pickles, garlicky pickles, etc…

I grew up predominantly with 2 types of pickles- dill pickles, and Vlasic bread and butter pickles. They both were equally delicious, but there was just something about that dill pickle that made me feel all good inside that the Vlasic pickle couldn’t do. Maybe it was the fact that those pickles were naturally fermented, who knows.

Where I live, the pickles are nothing like the pickles of my childhood. People here don’t seem to know what dill pickles are, they only know what garlicky spicy pickles are. That taste of my childhood, those delicious pickles, are no where to be found. If I want them, I have to make them myself.
So I do. With a very traditional fermented brine. They’re very healthy, as they impart a nice batch of probiotics into your system with every bite.
Here’s how. They’re so delicious that you’ll want to make a huge batch; otherwise you won’t have enough to put away for later, because your kids will gobble them down too quickly.

Perfect Dill Pickle Recipe

Pickling cucumbers, or any small, unwaxed cucumber.
Fresh garlic- lots
Whole peppercorns- lots
Fresh dill- lots
1 or 2 grape leaves
Salt water brine, made with 3.5 tablespoons of salt for every quart of water

1. Put some whole, peeled garlic cloves, dill, and peppercorns into the bottom of a large mason jar.

2. Stuff in a layer of cucumbers and a grape leaf.

3. Add in more garlic, dill, and peppercorns.

4. Add more cucumbers.

5. Repeat until the jar is nearly filled. Add another grape leaf if desired.

6. Pour brine mixture over the pickles until the jar is nearly full.

7. Fill a sandwich bag with brine, tie it shut, and place it on the jar on top of the cucumbers. The goal of this is to ensure that the cucumbers are weighed down and don’t float a bit out of the brine and spoil.

8. Cover your jar, either with a loosely closed cover, or with a cheesecloth.

[calculated results, not part of this article]
'''
Crystal structures (calculated, machine-learned potential, ±0.03 eV per atom)

### ScMn2SbO6
Space group P1 (No. 1), 20 atoms in the conventional cell
Cell: a = 6.177 Å, b = 6.234 Å, c = 6.236 Å, α = 91.07 °, β = 91.05 °, γ = 90.72 °
Sc ×1 at 0.9398 0.4370 0.2503
Sc ×1 at 0.2517 0.9416 0.4356
Mn ×1 at 0.4393 0.2521 0.9511
Mn ×1 at 0.0563 0.5596 0.7540
Mn ×1 at 0.7482 0.0536 0.5656
Mn ×1 at 0.5594 0.7483 0.0431
Sb ×1 at 0.9997 0.9992 0.9988
Sb ×1 at 0.4993 0.4986 0.4986
O ×1 at 0.1966 0.5821 0.4153
O ×1 at 0.4196 0.1988 0.5569
O ×1 at 0.5901 0.4332 0.2010
O ×1 at 0.8037 0.4257 0.5643
O ×1 at 0.5611 0.8012 0.4333
O ×1 at 0.4185 0.5612 0.7950
O ×1 at 0.9634 0.0944 0.3054
O ×1 at 0.2997 0.9571 0.1003
O ×1 at 0.0839 0.3033 0.9708
O ×1 at 0.0565 0.9101 0.7013
O ×1 at 0.6998 0.0422 0.9075
O ×1 at 0.9136 0.7006 0.0520
Volume 120.0 Å³ per formula unit, formation energy -24.69 eV per formula unit

### Mn13Si2Sb2O28
Space group P1 (No. 1), 45 atoms in the conventional cell
Cell: a = 5.547 Å, b = 8.799 Å, c = 11.479 Å, α = 87.17 °, β = 76.41 °, γ = 78.59 °
Mn ×1 at 0.3570 0.3627 0.6887
Mn ×1 at 0.1938 0.6477 0.1482
Mn ×1 at 0.9625 0.6295 0.7061
Mn ×1 at 0.6870 0.6341 0.3343
Mn ×1 at 0.7849 0.3404 0.8525
Mn ×1 at 0.2325 0.0505 0.4374
Mn ×1 at 0.6375 0.3562 0.1435
Mn ×1 at 0.0064 0.9933 0.9993
Mn ×1 at 0.4326 0.9945 0.1454
Mn ×1 at 0.3530 0.6437 0.8538
Mn ×1 at 0.0580 0.3632 0.3087
Mn ×1 at 0.5785 0.9968 0.8493
Mn ×1 at 0.6766 0.0402 0.5638
Si ×1 at 0.7643 0.6833 0.9910
Si ×1 at 0.2221 0.3118 0.0011
Sb ×1 at 0.8473 0.9969 0.2875
Sb ×1 at 0.1345 0.9955 0.7102
O ×1 at 0.0224 0.5902 0.3166
O ×1 at 0.5105 0.6457 0.4627
O ×1 at 0.0572 0.6465 0.9978
O ×1 at 0.6851 0.8709 0.9967
O ×1 at 0.5674 0.3465 0.5625
O ×1 at 0.0155 0.4078 0.7105
O ×1 at 0.3899 0.9327 0.5593
O ×1 at 0.5508 0.1138 0.3963
O ×1 at 0.3128 0.1239 0.9985
O ×1 at 0.7290 0.1105 0.1529
O ×1 at 0.5731 0.6051 0.0924
O ×1 at 0.7260 0.4337 0.2860
O ×1 at 0.9465 0.1178 0.6000
O ×1 at 0.1261 0.8851 0.1638
O ×1 at 0.2606 0.3764 0.1275
O ×1 at 0.9291 0.3489 0.9975
O ×1 at 0.8893 0.1067 0.8463
O ×1 at 0.2924 0.8810 0.8340
O ×1 at 0.9547 0.9298 0.4380
O ×1 at 0.6480 0.8331 0.2713
O ×1 at 0.4091 0.1320 0.7060
O ×1 at 0.7331 0.6214 0.8596
O ×1 at 0.9004 0.8512 0.7242
O ×1 at 0.8672 0.6407 0.5850
O ×1 at 0.3952 0.3827 0.8805
O ×1 at 0.1107 0.1339 0.2918
O ×1 at 0.2924 0.5932 0.6944
O ×1 at 0.1483 0.3345 0.4348
Volume 533.8 Å³ per formula unit, formation energy -85.57 eV per formula unit

### Mn13Si2Sb2O28
Space group Cm (No. 8), 90 atoms in the conventional cell
Cell: a = 5.527 Å, b = 22.480 Å, c = 8.731 Å, β = 100.94 °
Mn ×4 at 0.7946 0.1544 0.3633
Mn ×4 at 0.2220 0.4281 0.6463
Mn ×4 at 0.1619 0.1634 0.6314
Mn ×4 at 0.2923 0.0734 0.3536
Mn ×4 at 0.0531 0.2815 0.0486
Mn ×2 at 0.5043 0.5000 0.9951
Mn ×4 at 0.0007 0.4265 0.9931
Si ×2 at 0.7393 0.5000 0.6793
Si ×2 at 0.7808 0.0000 0.3090
Sb ×4 at 0.5169 0.3556 0.9970
O ×4 at 0.3364 0.3474 0.5911
O ×4 at 0.7431 0.2706 0.6430
O ×2 at 0.4409 0.5000 0.6476
O ×2 at 0.8188 0.5000 0.8696
O ×4 at 0.6461 0.2174 0.3422
O ×4 at 0.1360 0.1469 0.4214
O ×4 at 0.8368 0.2201 0.9324
O ×4 at 0.7573 0.3010 0.1177
O ×2 at 0.6930 0.0000 0.1199
O ×4 at 0.6993 0.4224 0.1101
O ×4 at 0.8504 0.4404 0.6106
O ×4 at 0.3007 0.4172 0.8842
O ×4 at 0.1741 0.4388 0.3768
O ×2 at 0.5765 0.5000 0.3445
O ×4 at 0.7356 0.3620 0.8398
O ×4 at 0.7451 0.1469 0.1333
Volume 532.5 Å³ per formula unit, formation energy -85.50 eV per formula unit

### Zn6Mn9Si4Sb2O28
'''
The article goes on here.

9. Leave your jar on the counter for a few days, to allow the lactobacillus bacteria in the air to colonize your jar of pickles, filling it with beneficial lactic acid, and making your pickle sour. The warmer the temperature of the room, the faster this will happen, as lactobacillus bacteria thrive in very warm places. In the winter, these pickles can take as long as a week to be ready. During the summer, they are ready in as short as three or four days, depending on the size of your cukes.

10. Leave the jar alone the first two days, and then begin tasting your pickles once a day. When they reached the sourness level that you like, move the container into the refrigerator. These will last a long time in the refrigerator, providing you store them in their brine.


Note: You don’t need to add the grape leaves to the pickles if you don’t have them, but something in the grape leaves (I think the tannins), keep the pickles more crunchy. They’re perfectly fine without, but if you prefer a crunchy pickle, make sure to add that grape leaf (or two).

Do you like pickles? What is your favorite type of pickle? Dill? Vinegar? Brine pickles? Sweet and sour? Bread and butter? 
How do you generally eat your pickles? I usually just snack on mine straight from the jar, but I also enjoy them added to egg salad, tuna salad, potato salad, or to a hot dog or burgers. When I was in elementary school and they’d serve pickles with lunch, I used to love dipping my pickles into ketchup and eat them that way. Haha!
Have you made pickles? If so, how do you make them? Canned with vinegar? Refrigerator pickles? Or salt fermented, like these?

Linking up to Delectable Tuesday Tasty TuesdayFat TuesdayTuesdays at the TableTraditional Tuesdays. Real Food Wednesday, What’s Cooking WednesdayFull Plate ThursdaySimple Lives ThursdayTurning the Table Thursday, Ultimate Recipe SwapPennywise Platter Thursday, Wellness WeekendFight Back FridayFriday Foods

0 Responses

  1. We love all kinds of pickles here and only recently my husband has been making fermented pickles. We are kind of having a pickle war because he likes his spicy and will put onions and chili flakes in his while I prefer slightly sweet and dill refrigerator pickled carrots. It's definitely fun experimenting with flavors! Thanks for the new flavor to try!

If you’re in the Northern Hemisphere, we’re nearing the end of the summer, and that means that cucumbers are in season and dirt cheap now. If you’re a gardener, you most likely have cucumbers coming out of your ears by now, and you’re probably on the lookout for more things to do with those yummy cukes.

Of course, the answer to the cucumber dilemma is nearly always pickles! Fortunately, there are so many variety of cucumber pickles to make that you’ll never run out of ideas or get bored from repetition. You can make hot and spicy pickles, you can make very sour vinegar pickles, you can make bread and butter pickles, sweet and sour pickles, half sour pickles, garlicky pickles, etc…

I grew up predominantly with 2 types of pickles- dill pickles, and Vlasic bread and butter pickles. They both were equally delicious, but there was just something about that dill pickle that made me feel all good inside that the Vlasic pickle couldn’t do. Maybe it was the fact that those pickles were naturally fermented, who knows.

Where I live, the pickles are nothing like the pickles of my childhood. People here don’t seem to know what dill pickles are, they only know what garlicky spicy pickles are. That taste of my childhood, those delicious pickles, are no where to be found. If I want them, I have to make them myself.
So I do. With a very traditional fermented brine. They’re very healthy, as they impart a nice batch of probiotics into your system with every bite.
Here’s how. They’re so delicious that you’ll want to make a huge batch; otherwise you won’t have enough to put away for later, because your kids will gobble them down too quickly.

Perfect Dill Pickle Recipe

Pickling cucumbers, or any small, unwaxed cucumber.
Fresh garlic- lots
Whole peppercorns- lots
Fresh dill- lots
1 or 2 grape leaves
Salt water brine, made with 3.5 tablespoons of salt for every quart of water

____________
Crystal structures (calculated, ±5 kJ/mol per atom)

Ce2NiGe6
Space group Amm2 (No. 38), 18 atoms in the conventional cell
Cell: a = 4.112 Å, b = 4.033 Å, c = 21.697 Å
Ce ×2 at 0.0000 0.0000 0.7790; neighbours 10 Ge at 3.05–3.27 Å, 6 Ce at 4.03–4.15 Å
Ce ×2 at 0.0000 0.5000 0.6119; neighbours 10 Ge at 3.08–3.32 Å, 4 Ni at 3.14 Å, 6 Ce at 4.03–4.15 Å
Ni ×2 at 0.5000 0.0000 0.5541; neighbours 5 Ge at 2.34–2.38 Å, 4 Ce at 3.14 Å
Ge ×2 at 0.0000 0.5000 0.9991; neighbours 2 Ni at 2.38 Å, 5 Ge at 2.46–2.88 Å, 2 Ce at 3.17 Å
Ge ×2 at 0.0000 0.5000 0.8857; neighbours 5 Ge at 2.46–2.88 Å, 2 Ce at 3.07 Å
Ge ×2 at 0.5000 0.0000 0.9985; neighbours 2 Ni at 2.35 Å, 5 Ge at 2.47–2.88 Å, 2 Ce at 3.21 Å
Ge ×2 at 0.5000 0.0000 0.8847; neighbours 5 Ge at 2.47–2.88 Å, 2 Ce at 3.08 Å
Ge ×2 at 0.5000 0.0000 0.6619; neighbours 1 Ni at 2.34 Å, 2 Ge at 2.53 Å, 6 Ce at 3.08–3.27 Å
Ge ×2 at 0.5000 0.5000 0.7322; neighbours 2 Ge at 2.53 Å, 6 Ce at 3.05–3.32 Å
Volume 179.9 Å³ per formula unit, formation energy -532 kJ/mol

Ce5NiGe2
Space group P4/ncc (No. 130), 32 atoms in the conventional cell, origin choice 2
Cell: a = 11.524 Å, c = 6.322 Å
Ce ×16 at 0.8323 0.9595 0.1602; neighbours 2 Ni at 2.97–3.11 Å, 3 Ge at 3.06–3.23 Å, 10 Ce at 3.58–4.46 Å
Ce ×4 at 0.2500 0.7500 0.5000; neighbours 4 Ge at 3.07 Å, 10 Ce at 3.16–4.09 Å
Ni ×4 at 0.7500 0.7500 0.9307; neighbours 8 Ce at 2.97–3.11 Å
Ge ×8 at 0.4113 0.5887 0.2500; neighbours 8 Ce at 3.06–3.23 Å
Volume 209.9 Å³ per formula unit, formation energy -447 kJ/mol

CeNiGe2
Space group Cmcm (No. 63), 16 atoms in the conventional cell
Cell: a = 4.224 Å, b = 16.671 Å, c = 4.181 Å
Ce ×4 at 0.5000 0.1078 0.2500; neighbours 10 Ge at 3.16–3.28 Å, 5 Ni at 3.22–3.51 Å, 6 Ce at 4.16–4.22 Å
Ni ×4 at 0.5000 0.3182 0.2500; neighbours 5 Ge at 2.32–2.40 Å, 5 Ce at 3.22–3.51 Å
Ge ×4 at 0.0000 0.0425 0.7500; neighbours 1 Ni at 2.32 Å, 2 Ge at 2.53 Å, 6 Ce at 3.16–3.28 Å
Ge ×4 at 0.5000 0.2498 0.7500; neighbours 4 Ni at 2.38–2.40 Å, 4 Ce at 3.16–3.18 Å
Volume 73.6 Å³ per formula unit, formation energy -334 kJ/mol

Ce2Ni3Ge5
Space group Ibam (No. 72), 40 atoms in the conventional cell
Cell: a = 9.779 Å, b = 11.741 Å, c = 5.931 Å
Ce ×8 at 0.7631 0.8684 0.0000; neighbours 10 Ge at 2.96–3.23 Å, 7 Ni at 3.12–3.39 Å, 4 Ce at 4.07–4.28 Å
Ni ×8 at 0.6101 0.6349 0.0000; neighbours 5 Ge at 2.35–2.42 Å, 5 Ce at 3.12–3.39 Å
Ni ×4 at 0.5000 0.0000 0.7500; neighbours 6 Ge at 2.43–2.76 Å, 2 Ni at 2.97 Å, 4 Ce at 3.35 Å
Ge ×8 at 0.5000 0.7645 0.2500; neighbours 3 Ni at 2.38–2.76 Å, 2 Ge at 2.62 Å, 4 Ce at 3.16–3.21 Å
Ge ×8 at 0.3474 0.1029 0.5000; neighbours 3 Ni at 2.35–2.43 Å, 2 Ge at 2.62 Å, 4 Ce at 2.96–3.23 Å
Ge ×4 at 0.0000 0.0000 0.7500; neighbours 4 Ni at 2.42 Å, 4 Ce at 3.15 Å
Volume 170.2 Å³ per formula unit, formation energy -735 kJ/mol
____________

1. Put some whole, peeled garlic cloves, dill, and peppercorns into the bottom of a large mason jar.

2. Stuff in a layer of cucumbers and a grape leaf.

3. Add in more garlic, dill, and peppercorns.

4. Add more cucumbers.

5. Repeat until the jar is nearly filled. Add another grape leaf if desired.

6. Pour brine mixture over the pickles until the jar is nearly full.

7. Fill a sandwich bag with brine, tie it shut, and place it on the jar on top of the cucumbers. The goal of this is to ensure that the cucumbers are weighed down and don’t float a bit out of the brine and spoil.

8. Cover your jar, either with a loosely closed cover, or with a cheesecloth.

9. Leave your jar on the counter for a few days, to allow the lactobacillus bacteria in the air to colonize your jar of pickles, filling it with beneficial lactic acid, and making your pickle sour. The warmer the temperature of the room, the faster this will happen, as lactobacillus bacteria thrive in very warm places. In the winter, these pickles can take as long as a week to be ready. During the summer, they are ready in as short as three or four days, depending on the size of your cukes.

10. Leave the jar alone the first two days, and then begin tasting your pickles once a day. When they reached the sourness level that you like, move the container into the refrigerator. These will last a long time in the refrigerator, providing you store them in their brine.


Note: You don’t need to add the grape leaves to the pickles if you don’t have them, but something in the grape leaves (I think the tannins), keep the pickles more crunchy. They’re perfectly fine without, but if you prefer a crunchy pickle, make sure to add that grape leaf (or two).

Do you like pickles? What is your favorite type of pickle? Dill? Vinegar? Brine pickles? Sweet and sour? Bread and butter? 
How do you generally eat your pickles? I usually just snack on mine straight from the jar, but I also enjoy them added to egg salad, tuna salad, potato salad, or to a hot dog or burgers. When I was in elementary school and they’d serve pickles with lunch, I used to love dipping my pickles into ketchup and eat them that way. Haha!
Have you made pickles? If so, how do you make them? Canned with vinegar? Refrigerator pickles? Or salt fermented, like these?

Linking up to Delectable Tuesday Tasty TuesdayFat TuesdayTuesdays at the TableTraditional Tuesdays. Real Food Wednesday, What’s Cooking WednesdayFull Plate ThursdaySimple Lives ThursdayTurning the Table Thursday, Ultimate Recipe SwapPennywise Platter Thursday, Wellness WeekendFight Back FridayFriday Foods